**Input**
'''
# Interaction energies of COC[P@@H]CCl and C1CO1, O···C, computed (gas phase, molecules kept rigid in the shapes that they have in contact, zero with the same shapes far apart, machine-learned potential, ±0.1 kcal/mol)

| distance (Å) | interaction energy (kcal/mol) |
| --- | --- |
| 2.85 | -2.6 |
| 3.05 | -4.6 |
| 3.25 | -5.1 |
| 3.45 | -4.8 |
| 3.65 | -4.2 |
| 3.95 | -3.3 |
| 4.25 | -2.4 |
| 4.75 | -1.4 |
| 5.25 | -0.9 |
| 6.25 | -0.3 |
| 7.25 | -0.2 |
| 9.25 | 0.0 |

-----

## Geometry (calculated, gas phase, Å, at the energy minimum)

21
C9H10ClN
H 0.46 3.35 -0.28
C -0.44 -1.41 1.67
C 0.19 2.32 -0.55
H -0.89 2.64 -2.25
C -1.29 0.72 0.75
N -0.05 2.15 -1.99
H -1.73 2.72 0.45
H -1.01 -1.20 2.57
H 0.34 -3.26 2.42
H 1.04 1.68 -0.27
H 0.19 -0.12 -1.40
C 1.00 -1.95 -0.61
C 0.24 -0.79 -0.55
H -2.18 0.61 1.36
C -1.02 1.93 0.25
H 0.71 2.57 -2.51
C -0.48 -0.50 0.62
C 1.05 -2.85 0.44
Cl 1.89 -2.30 -2.06
H 1.65 -3.75 0.36
C 0.32 -2.57 1.59

Structure: NC/C=C\c1cccc(Cl)c1

-----

# Bonds broken and formed (calculated, gas phase, 298.15 K, bond dissociation enthalpies in kJ/mol, ±2 kJ/mol)

C=CCC(=S)c1ccc(F)cc1 + N -> C=CCC(N)=S + Fc1ccccc1
Broken: C-C in C=CCC(=S)c1ccc(F)cc1 417.1, N-H in N 448.6
Formed: C-N in C=CCC(N)=S 413.7, C-H in Fc1ccccc1 475.6
ΔH = 865.7 - 889.3 = -23.6 kJ/mol

C#CCC=CC=CC + OO -> C#CCC=CC=CCO + O
Broken: C-H in C#CCC=CC=CC 343.6, O-O in OO 209.5
Formed: C-O in C#CCC=CC=CCO 310.2, H-O in O 496.4
ΔH = 553.1 - 806.6 = -253.5 kJ/mol

C=CCC=CNCC=C + C -> C=CCC + C=CCC=CN
Broken: C-N in C=CCC=CNCC=C 229.6, C-H in C 438.0
Formed: C-C in C=CCC 313.6, N-H in C=CCC=CN 364.2
ΔH = 667.6 - 677.8 = -10.2 kJ/mol
'''

**To do**
Copy the lines further up exactly.

**Result**
# Interaction energies of COC[P@@H]CCl and C1CO1, O···C, computed (gas phase, molecules kept rigid in the shapes that they have in contact, zero with the same shapes far apart, machine-learned potential, ±0.1 kcal/mol)

| distance (Å) | interaction energy (kcal/mol) |
| --- | --- |
| 2.85 | -2.6 |
| 3.05 | -4.6 |
| 3.25 | -5.1 |
| 3.45 | -4.8 |
| 3.65 | -4.2 |
| 3.95 | -3.3 |
| 4.25 | -2.4 |
| 4.75 | -1.4 |
| 5.25 | -0.9 |
| 6.25 | -0.3 |
| 7.25 | -0.2 |
| 9.25 | 0.0 |

-----

## Geometry (calculated, gas phase, Å, at the energy minimum)

21
C9H10ClN
H 0.46 3.35 -0.28
C -0.44 -1.41 1.67
C 0.19 2.32 -0.55
H -0.89 2.64 -2.25
C -1.29 0.72 0.75
N -0.05 2.15 -1.99
H -1.73 2.72 0.45
H -1.01 -1.20 2.57
H 0.34 -3.26 2.42
H 1.04 1.68 -0.27
H 0.19 -0.12 -1.40
C 1.00 -1.95 -0.61
C 0.24 -0.79 -0.55
H -2.18 0.61 1.36
C -1.02 1.93 0.25
H 0.71 2.57 -2.51
C -0.48 -0.50 0.62
C 1.05 -2.85 0.44
Cl 1.89 -2.30 -2.06
H 1.65 -3.75 0.36
C 0.32 -2.57 1.59

Structure: NC/C=C\c1cccc(Cl)c1

-----

# Bonds broken and formed (calculated, gas phase, 298.15 K, bond dissociation enthalpies in kJ/mol, ±2 kJ/mol)

C=CCC(=S)c1ccc(F)cc1 + N -> C=CCC(N)=S + Fc1ccccc1
Broken: C-C in C=CCC(=S)c1ccc(F)cc1 417.1, N-H in N 448.6
Formed: C-N in C=CCC(N)=S 413.7, C-H in Fc1ccccc1 475.6
ΔH = 865.7 - 889.3 = -23.6 kJ/mol

C#CCC=CC=CC + OO -> C#CCC=CC=CCO + O
Broken: C-H in C#CCC=CC=CC 343.6, O-O in OO 209.5
Formed: C-O in C#CCC=CC=CCO 310.2, H-O in O 496.4
ΔH = 553.1 - 806.6 = -253.5 kJ/mol

C=CCC=CNCC=C + C -> C=CCC + C=CCC=CN
Broken: C-N in C=CCC=CNCC=C 229.6, C-H in C 438.0
Formed: C-C in C=CCC 313.6, N-H in C=CCC=CN 364.2
ΔH = 667.6 - 677.8 = -10.2 kJ/mol

What your academic standing means for your future at Concordia

As a student, your grade point average (GPA) is the official way to measure your academic performance, from how you did in a given term to your performance cumulatively throughout your degree.
Your assessment GPA determines your academic standing: acceptable, conditional or failed. Anything other than acceptable standing has implications for your future at the university.
Normally, Concordia calculates your assessment GPA annually, factoring in courses you took that academic year. May 2022 marks the return of this practice following a hiatus since the start of the COVID-19 pandemic.
If you are in conditional standing: You must achieve acceptable standing at the next annual assessment. You cannot have two conditional standing assessments in a row or you will be in failed standing.
If you are in failed standing: Normally, you must take time off from Concordia for one academic year, though in the case of extenuating circumstances you may apply for readmission for the following fall.
The good news is that it’s very possible to return to an acceptable standing from a conditional or failed standing, says Amy Kimball, an undergraduate academic advisor.
‘Students can come back from this and do well’
What kinds of conversations do you have with students who’ve just learned they are in conditional or failed standing?
Amy Kimball: When people first get the letter, sometimes it comes as a shock. Other times it’s confirmation of a situation they saw coming. There’s a real mix of emotions, including being nervous about what it means for them.
What do you tell students?
AK: I tell them I can see why it feels unsettling — but it’s not the end of the world. You can come back from this and do well. I also find it’s important to say: You’re not alone. We know there are many elements that factor into your academic performance.
What’s the path to regaining acceptable standing?
AK: The first thing is to figure out what was going on. Were there extenuating circumstances, like family issues or illness or financial factors? We know the pandemic amplified those challenges. Are those situations resolved? Will they be resolved? Do you need help? Were you unhappy in your program? Would it be better to take fewer classes? There are so many scenarios, so it’s important to investigate.
Once you have done some reflection on what happened, you can use those insights to plan your strategy.
What strategy works best?
AK: It’s a bit of a decision tree based on your particular circumstances. Sometimes people in failed standing apply for readmission right away because they’re confident things have changed to the point where they will be successful. Sometimes people decide to take a year off and tackle those challenges that got in their way.
Asking for help is a big part of it. Talk to an academic advisor or connect with a learning specialist. If you’re in failed standing, the University Skills for Success courses, UNSS 200 – Self Management Strategies and UNSS 201 – Successful Study Strategies, are very helpful. They can be game-changers.
Take steps to maintain acceptable standing.
Connect with a learning specialist.